As landline telephone coverage rates continue to decline, researchers are increasingly turning to list-assisted mail surveys as an alternative to random-digit-dial (RDD) telephone surveys. However, limited empirical work has been conducted to determine whether these list-assisted mail surveys represent an improvement over RDD for surveys that attempt to target specific subpopulations. This paper compares the results of an existing RDD survey of young adults with those of a concurrent list-assisted mail administration. We found that the mail administration resulted in improved coverage of the target population, increased efficiency of the administration, and enhanced representativeness of the target population, without reducing the validity of the key survey metric.
Over the past decade, the quality of the estimates produced by RDD telephone surveys has increasingly been questioned. In particular, the potential for noncoverage error has grown as cell-only households have become progressively more common. Among young adults, cell-only households are especially widespread; as of mid-2010, 40 percent of young adults ages 18 through 24 lived in a cell-only household, compared to 25 percent of all adults (Blumberg and Luke 2010). In addition, various characteristics and behaviors have been found to differ significantly between young adults living in cell-only households and those living in landline households (Blumberg and Luke 2007).
RDD surveys have also become increasingly expensive and inefficient as response rates have declined over the past few decades (Curtin, Presser, and Singer 2005). In RDD surveys of young adults, further inefficiency arises from the difficulty of successfully determining, prior to contact efforts, which phone numbers represent young-adult households; as a result, RDD surveys of young adults may waste resources by attempting to contact households that do not include members of the target population.
In the face of these challenges, survey practitioners are considering alternatives to traditional, landline-only RDD surveys (Link et al. 2008; Sherr et al. 2009). The two most common approaches are to add a cell phone sample to a landline sample or to switch to a list-based, mail sample. A list-assisted mail approach was chosen for this study because of its ability to efficiently identify young adults prior to contact efforts through the use of appended demographic data, while also reaching cell-only households. A cell-phone sample was not employed because of the low response rate and high costs associated with this approach (Brick et al. 2007; Link et al. 2007).
However, limited empirical work has been conducted to verify that list-assisted mail surveys represent an improvement over RDD for surveys of specific target populations. The present study addresses this gap in the literature by assessing whether a list-assisted mail administration yields superior data quality compared to an existing RDD survey of young adults. The study compares the two administrations in terms of
____________
Crystal structures (computed, ±3 kJ/mol per atom)

MgMn6O7F5
Space group P1 (No. 1), 19 atoms in the conventional cell
Cell: a = 5.582 Å, b = 5.747 Å, c = 7.851 Å, α = 97.54 °, β = 108.58 °, γ = 111.72 °
Mg ×1 at 0.0187 0.1584 0.6540; neighbours 4 O at 1.96–2.08 Å, 2 F at 1.98–2.07 Å
Mn ×1 at 0.4592 0.6982 0.1667; neighbours 3 O at 1.86–2.11 Å, 3 F at 1.97–2.38 Å
Mn ×1 at 0.9832 0.3616 0.3332; neighbours 4 O at 1.89–1.97 Å, 2 F at 2.22 Å
Mn ×1 at 0.0338 0.6623 0.6912; neighbours 4 O at 1.81–2.13 Å, 1 F at 2.01 Å
Mn ×1 at 0.6073 0.2966 0.8876; neighbours 3 O at 1.96–2.18 Å, 2 F at 2.14 Å
Mn ×1 at 0.4642 0.0155 0.4901; neighbours 4 O at 1.91–1.94 Å, 1 F at 2.02 Å
Mn ×1 at 0.0273 0.9923 0.0358; neighbours 2 O at 1.86–1.88 Å, 4 F at 1.96–2.17 Å
O ×1 at 0.2548 0.6748 0.3150; neighbours 3 Mn at 1.86–1.93 Å
O ×1 at 0.2612 0.9793 0.6502; neighbours 3 Mn at 1.93–2.18 Å, 1 Mg at 1.99 Å
O ×1 at 0.8433 0.1921 0.0750; neighbours 3 Mn at 1.86–1.96 Å
O ×1 at 0.2154 0.7949 0.9897; neighbours 3 Mn at 1.88–2.13 Å
O ×1 at 0.1919 0.4853 0.5952; neighbours 2 Mn at 1.81–1.89 Å, 1 Mg at 1.96 Å
O ×1 at 0.7586 0.3295 0.6840; neighbours 3 Mn at 1.94–2.03 Å, 1 Mg at 2.08 Å
O ×1 at 0.7319 0.0541 0.3792; neighbours 3 Mn at 1.92–2.11 Å, 1 Mg at 2.08 Å
F ×1 at 0.8149 0.8576 0.7320; neighbours 1 Mg at 1.98 Å, 2 Mn at 2.01–2.17 Å
F ×1 at 0.6915 0.5460 0.3093; neighbours 2 Mn at 1.97–2.22 Å
F ×1 at 0.2347 0.1466 0.3071; neighbours 3 Mn at 1.96–2.22 Å
F ×1 at 0.6834 0.6850 0.0133; neighbours 3 Mn at 2.01–2.14 Å
F ×1 at 0.2486 0.2843 0.9414; neighbours 3 Mn at 2.07–2.38 Å, 1 Mg at 2.07 Å
Volume 212.7 Å³ per formula unit, formation energy -4352 kJ/mol

MgMn6O5F7
Space group P1 (No. 1), 19 atoms in the conventional cell
Cell: a = 5.771 Å, b = 6.149 Å, c = 7.447 Å, α = 113.52 °, β = 95.05 °, γ = 106.93 °
Mg ×1 at 0.6661 0.9900 0.1746; neighbours 2 F at 1.93–1.96 Å, 4 O at 2.00–2.14 Å
Mn ×1 at 0.7155 0.4375 0.1009; neighbours 1 O at 2.02 Å, 4 F at 2.02–2.11 Å
Mn ×1 at 0.2864 0.0020 0.3526; neighbours 3 O at 1.88–1.94 Å, 3 F at 1.91–2.48 Å
Mn ×1 at 0.6864 0.0134 0.6644; neighbours 3 O at 1.84–1.98 Å, 3 F at 2.07–2.46 Å
Mn ×1 at 0.2781 0.5065 0.8487; neighbours 2 O at 2.01–2.15 Å, 4 F at 2.07–2.28 Å, 1 Mn at 2.76 Å
Mn ×1 at 0.0160 0.4828 0.5089; neighbours 2 O at 2.07–2.22 Å, 4 F at 2.12–2.17 Å, 1 Mn at 2.76 Å
Mn ×1 at 0.0578 0.0133 0.0020; neighbours 3 O at 1.90 Å, 3 F at 1.92–2.47 Å
O ×1 at 0.5547 0.8979 0.3897; neighbours 2 Mn at 1.88 Å, 1 Mg at 2.00 Å
O ×1 at 0.2816 0.8649 0.0676; neighbours 3 Mn at 1.92–2.15 Å, 1 Mg at 2.09 Å
O ×1 at 0.0478 0.1346 0.2785; neighbours 3 Mn at 1.90–2.22 Å, 1 Mg at 2.06 Å
O ×1 at 0.7823 0.1141 0.9562; neighbours 3 Mn at 1.92–2.02 Å, 1 Mg at 2.14 Å
O ×1 at 0.9226 0.3091 0.6938; neighbours 3 Mn at 1.84–2.07 Å
F ×1 at 0.0248 0.6733 0.3259; neighbours 3 Mn at 2.03–2.12 Å
F ×1 at 0.4040 0.7084 0.6564; neighbours 3 Mn at 2.07–2.28 Å
F ×1 at 0.9758 0.8254 0.7137; neighbours 3 Mn at 1.92–2.37 Å
F ×1 at 0.3690 0.1995 0.6378; neighbours 3 Mn at 1.91–2.46 Å
F ×1 at 0.6446 0.3242 0.3300; neighbours 1 Mg at 1.96 Å, 3 Mn at 2.11–2.48 Å
F ×1 at 0.3315 0.3326 0.0278; neighbours 3 Mn at 2.06–2.07 Å
F ×1 at 0.6843 0.6752 0.9836; neighbours 1 Mg at 1.93 Å, 3 Mn at 2.02–2.47 Å
Volume 225.5 Å³ per formula unit, formation energy -4659 kJ/mol

-----

Crystal structures (computed, from a machine-learned potential, ±0.05 eV/atom)

### SrEu4Se5
Space group C2/m (No. 12), 20 atoms in the conventional cell
Cell: a = 14.459 Å, b = 4.359 Å, c = 10.677 Å, β = 119.50 °
____________
- coverage of the target population,
- efficiency of the administration,
- representativeness of the respondents, and
- validity of the resulting survey estimates.
The RDD Telephone Survey The Youth Poll has been conducted by the Department of Defense (DoD) for over thirty years. The results presented in this article are from the December 2008 administration. The survey is conducted biannually using a list-assisted, landline-only RDD sample of young adults. Interviews are completed using computer-assisted telephone interviewing (CATI). The target population is non-institutionalized, English-speaking youth ages 16 to 24 who live in the United States and have never served in the U.S. Military.
The Youth Poll asks young people about their career and education plans, particularly as these relate to potential military service. The key metric produced by this survey is “military propensity” – defined as the proportion of youth responding that they will definitely or probably be serving in the U.S. Military in the next few years.
The List-Assisted Mail Survey The mail survey was administered in December 2008. It was conducted concurrently with the RDD Youth Poll in order to maximize comparability. The mail survey had the same target population as the RDD survey. The frame included approximately 28 million cases; address, name, and age information were available for each case. The frame was created by the DoD using government administrative lists, as well as a list purchased from a private vendor (see Table 1). The source lists were merged and purged of duplicate listings to create the frame.
Ten thousand cases were randomly sampled from the frame. Over a two-month period, sample members were sent a notification letter, an initial survey package, a reminder/thank you postcard, and two replacement survey packages. The initial survey package included a two-dollar incentive. The survey instrument contained a subset of the RDD questionnaire items, including the military propensity item.
Coverage While the RDD survey sample was randomly drawn from the U.S. landline household population, the mail survey sample was drawn from lists created by multiple sources. As a result, the coverage properties and “randomness” of the mail sample are less clear. Despite this limitation, coverage estimates for the two surveys have been calculated and compared to one another. The estimated coverage rate of the mail survey (73 percent) was higher than that of the RDD survey (67 percent).
The estimated 73 percent coverage rate for the mail survey was computed by comparing the mail frame with the July 2008 Population Estimates Program (PEP) data produced by the Census Bureau. PEP data was selected as the benchmark because it includes estimates of the institutionalized and enlisted populations, which were included in the mail frame but are not part of Current Population Survey (CPS) estimates.
The estimated 67 percent coverage rate for the RDD survey is based on the Centers for Disease Control and Prevention (CDC) July – December 2008 data, which estimated that about one-third of 18 to 24 year olds live in cell-only households (Blumberg and Luke 2009). Due to a lack of available data, this estimate does not take into account the telephone status of 16- to 17-year-olds or the proportion of 18- to 24-year-olds that live in households with no telephone at all.
Efficiency The mail administration was more efficient than the RDD administration (see Table 2). The cost per mail respondent was less than half the cost per RDD respondent. The mail administration was more successful than the RDD administration at targeting the population of interest; about one-fifth of the mail sample resulted in completed questionnaires, while only 1 percent of the RDD sample resulted in completed interviews. The inefficiency of the RDD survey stemmed from the difficulty of reaching the target population. About one-third of the dialed numbers were nonworking; another fifth were tied to households that did not have a young adult living in them. In contrast, a much smaller proportion of mail cases were undeliverable or resulted in self-reports of ineligibility.
Respondent Profile Generally, the RDD and mail survey respondents had similar unweighted demographic characteristics to one another and to December 2008 CPS estimates. However, educational enrollment and attainment were considerably higher among mail survey respondents compared to RDD respondents and CPS estimates. This difference was accounted for in the weighting of the mail survey.
~~~
ZnCr4O8 polymorphs (computed, ±8 kJ/mol)

1) C2/m, 140.3 Å³ per formula unit, energy above the lowest 20.9 kJ/mol; a = 10.025 Å, b = 5.744 Å, c = 5.896 Å, β = 124.3 °
   Zn: 6 O at 2.14–2.16 Å
   Cr: 6 O at 1.89–2.00 Å
   O: 3 Cr at 1.89–2.00 Å, 0 to 1 Zn at 2.14–2.16 Å

2) Cm, 140.5 Å³ per formula unit, energy above the lowest 0.0 kJ/mol; a = 13.939 Å, b = 2.914 Å, c = 9.154 Å, β = 130.9 °
   Zn: 5 O at 2.06–2.17 Å
   Cr: 6 O at 1.82–2.14 Å
   O: 3 Cr at 1.82–2.14 Å, 0 to 2 Zn at 2.06–2.17 Å

---

Mg6ZnCrO8 polymorphs (±7 meV/atom)

A) P4/mmm, 150.9 Å³ per formula unit, energy above the lowest 0 meV/atom; a = 4.191 Å, c = 8.590 Å
   Mg: 6 O at 2.10–2.19 Å
   Zn: 6 O at 2.07–2.10 Å
   Cr: 6 O at 2.10–2.22 Å
   O: 0 to 2 Zn at 2.07–2.10 Å, 4 to 6 Mg at 2.10–2.19 Å, 0 to 2 Cr at 2.10–2.22 Å

B) P4/mmm, 150.5 Å³ per formula unit, energy above the lowest 1 meV/atom; a = 4.241 Å, c = 8.366 Å
   Mg: 6 O at 2.07–2.12 Å
   Zn: 6 O at 2.11 Å
   Cr: 6 O at 2.11 Å
   O: 2 to 6 Mg at 2.07–2.12 Å, 0 to 2 Zn at 2.11 Å, 0 to 2 Cr at 2.11 Å

---

ZnCr4S8 polymorphs

A) R3m, 227.7 Å³ per formula unit, energy above the lowest 9 meV/atom
   Zn: 6 S at 2.46 Å
   Cr: 6 S at 2.38–2.39 Å
   Cr: 6 S at 2.35–2.40 Å
   S: 3 Cr at 2.36–2.39 Å, 1 Zn at 2.47 Å
   S: 3 Cr at 2.35 Å
   S: 3 Cr at 2.39 Å
   S: 3 Cr at 2.38–2.40 Å, 1 Zn at 2.46 Å
B) R3m, 230.8 Å³ per formula unit, energy above the lowest 0 meV/atom
   Zn: 6 S at 2.49–2.51 Å
   Cr: 6 S at 2.35–2.39 Å
   Cr: 6 S at 2.37–2.39 Å
   S: 3 Cr at 2.37–2.39 Å, 1 Zn at 2.49 Å
   S: 3 Cr at 2.35–2.39 Å, 1 Zn at 2.51 Å
   S: 3 Cr at 2.35 Å
   S: 3 Cr at 2.39 Å

---

Cs3AX6 (Fm-3m), formation energy in eV per formula unit (±0.03 eV per atom)

| A \ X | F | Cl | I |
| --- | --- | --- | --- |
| Al |  | -21.52 | -13.22 |
| Ga | -30.64 | -19.44 | -12.00 |
| In |  |  | -12.48 |
| Tl | -25.91 | -17.21 | -11.01 |
~~~
Respondents to the two surveys also differed in their phone usage. Mail respondents were considerably more likely than RDD respondents to have only a cell phone. RDD respondents were considerably more likely than mail respondents to have only a landline. Among respondents that had both a landline and a cell phone, mail respondents were more likely than RDD respondents to report using their cell phone to make all or almost all of their calls (61% and 44%, respectively); although these heavy cell phone users are covered by the RDD frame, they are likely difficult to reach on a landline.
Key Metric: Military Propensity The key metric resulting from this survey is military propensity – defined as the proportion of youth responding that they will definitely or probably be serving in the U.S. Military in the next few years. The weighted estimate of military propensity resulting from the mail survey was significantly lower than that resulting from the RDD survey (7 percent versus 11 percent). We believe the mail survey estimate was lower because of improved representation of cell-only, cell-mostly, and no-phone youth in the mail survey.
Cell-mostly youth were significantly less likely to report interest in military service in the mail administration than they were in the RDD administration. Military propensity was statistically equivalent in the two administrations for all other phone usage groups.
Among mail survey respondents, youth who used their cell phone at least as much as their landline were considerably less likely to be interested in military service than were landline-only or landline-mostly youth (Table 4). In particular, cell-mostly youth were significantly less likely to be propensed than were youth in other landline/cell usage subgroups.
Conclusions and Plans for Future Research
The mail administration appears to have improved upon the weaknesses of the RDD administration, while maintaining valid estimates of the key survey metric. The mail survey was more cost-effective and more efficient than the RDD survey. It also had a higher estimated coverage rate than the RDD survey. Although the military propensity estimate resulting from the mail survey was significantly lower than the one resulting from the RDD survey, this was likely due to the improved coverage of cell-only and cell-mostly youth.
Additional concurrent mail and RDD administrations are currently being conducted to determine whether the mail survey can replace the RDD survey, with a focus on further increasing coverage and efficiency while maintaining valid estimates.